Workshop on Interaction between Air-Quality Monitoring and Air-protection Strategies in EECCA Countries UN ECE WGEMA, June 11, 2007 Draft Strategy for the Use of Air Quality Monitoring as an Environmental Policy Tool in the EECCA Countries Vladislav Bízek Consultant to the WGEMA Secretariat
Introduction The EECCA Environmental Strategy (Kiev 2003) specifies several problems related to air quality assessment and management and recommends actions to solve or at least mitigate these problems. The progress made in EECCA since 2003 in air quality management is generally considered very limited (OECD, Belgrade Report).
Main message What is regulated, must be monitored – what is monitored, can only be regulated effectively. Air quality monitoring systems are integral parts of national and international air quality assessment and management systems. Air quality monitoring system is basic precondition for priority and target setting, for the preparation of instruments and measures and for the assessment of their effectiveness.
Linking air-quality monitoring to environmental policy development. General recommendations Develop strategies (if not done so yet) to establish comprehensive air quality assessment and management systems with a focus on priority pollutants (particularly ground level ozone, PM 10 and PM 2.5 ). Of course, country specific priorities must be included. Coordinate these strategies with those in the field of climate change abatement.
What follows is numbers from a calculation that someone left in the text.
<<<
Reaction enthalpies from bond strengths (calculated, gas phase, 298.15 K, bond dissociation enthalpies in kJ/mol, ±2 kJ/mol)

COCCCCN(C)C + OO -> COCC(O)CCN(C)C + O
Broken: C-H in COCCCCN(C)C 419.0, O-O in OO 209.5
Formed: C-O in COCC(O)CCN(C)C 415.0, H-O in O 496.4
ΔH = 628.5 - 911.4 = -282.9 kJ/mol


Calculated heats of reaction (gas phase, 298.15 K, from a machine-learned potential, ±2 kJ/mol)

reaction: ΔH (kJ/mol)
CC(C)C(F)(F)F + chlorine, ClCl -> CC(C)(Cl)C(F)(F)F + hydrogen chloride, Cl: -115.9
CC(C)C(F)(F)F + methane, C -> ethane, CC + CCC(F)(F)F: 16.8
CC(C)C(F)(F)F + chlorine, ClCl -> CC(CCl)C(F)(F)F + hydrogen chloride, Cl: -110.3
>>>
-- end --
Air Quality Assessment and Management System Institutional Setting (central competent authority, relevant public administration authorities, supporting institutions) Policy Level Document Setting (objectives, priorities, targets) Technical Level (standards, technical requirements, economic and market based instruments, voluntary instruments, information instruments) Operational Level (operation of information system, permitting, regional approach, application of instruments, enforcement, feed-back mechanisms) Subsystems: -National air quality information system National core air quality monitoring network Specialized monitoring networks
Integration with emission inventories and modelling activities - recommendations Update mechanisms to create and/or complete ond operate national emission inventories. Apply EMEP/CORINAIR Air Emissions Inventory Guidebook. Arrange for the preparation of emission projections. Apply air quality modelling.
Revision of air quality standards - recommendations MACs should be replaced by: - either the EU set of air quality standards - or by the US set of air quality standards In any case, the following pollutants should be covered: -PM 10 -nitrogen dioxide -sulphur dioxide -carbon monoxide -lead -ozone -benzene Later, additional pollutants could be added (PM 2.5, HMs, PAHs)
Better using air quality monitoring data- recommendations -extended use in permitting procedures -compliance assessment (all pollutants must be monitored for which new standards are set) -compliance deadlines for all air quality standards -development of modelling tools covering all territories in which compliance with new standards is required) -proper interpretation of monitoring and modelling data available to the decision makers as well as to public.
Improving coordination - recommendations National / state core air quality monitoring network should be established (if does not exist yet) operated by an authorized institution. The authorized institution should have power to coordinate all air quality monitoring activities in the country.
Modernizing and upgrading national air quality monitoring and information systems-recommendations Prepare and implement national programs for modernization and upgrading national air quality monitoring and information systems. Complete national core air quality monitoring system is the major issue (sampling points, parameters measured, technical capacities, reliability of measurements and analyses, data management). Stepwise introduction of automated monitoring stations (starting in big cities and highly populated agglomerations and continuing „top-down“).
[calculated results, not part of this text]
=====
**Proton affinities (calculated, gas phase, 298.15 K, from a machine-learned potential, ±0.02 eV)**

Cc1ccc(CCP(C)C)cc1:

| ion formed | atom | proton affinity (eV) |
| --- | --- | --- |
| Cc1ccc(CC[PH+](C)C)cc1 | P | 10.182 |

CSc1ccc(O)nn1:

| ion formed | atom | proton affinity (eV) |
| --- | --- | --- |
| CSc1ccc(O)n[nH+]1 | N | 9.635 |
| CSc1ccc(O)[nH+]n1 | N | 9.518 |
| C[SH+]c1ccc(O)nn1 | S | 8.417 |
| CSc1ccc([OH2+])nn1 | O | 7.425 |
=====
(end of the data)
Data management: National air quality information system – major tasks: -collection of meteorological and climatic data -collection of data on quality of precipitation -collection of data on air quality (core network, specialized networks and individual stations) -processing of the data (quality control) -modelling of concentration fields of pollutants -assessment and modelling of trends in air quality -reporting (national and international) -compliance assessment -emission inventories and projections System should be operated by the institution which operates core monitoring network.
International cooperation - recommendations Becoming Parties to UN ECE CLRTAP and its protocols (mainly EMEP). Cooperation with EEA (especially those EECCA countries which are thinking about future EU membership). Cooperation with IIASA (International Institute for Applied System Analysis) – mainly RAINS and GAINS models.